**Data**
____________
Relaxed crystal structure (computed, machine-learned potential, ±3 kJ/mol per atom)

### Na3Ni2C2P2O14
Space group P-1 (No. 2), 46 atoms in the conventional cell
Cell: a = 7.969 Å, b = 8.025 Å, c = 10.053 Å, α = 107.20 °, β = 107.34 °, γ = 102.87 °
Na ×2 at 0.0044 0.4921 0.2407; neighbours 7 O at 2.26–2.63 Å
Na ×2 at 0.2375 0.2464 0.2473; neighbours 7 O at 2.24–2.73 Å
Na ×2 at 0.2961 0.2147 0.7527; neighbours 7 O at 2.26–2.83 Å
Ni ×2 at 0.1903 0.9375 0.3445; neighbours 6 O at 1.87–2.05 Å
Ni ×2 at 0.3090 0.5584 0.6513; neighbours 6 O at 1.87–1.90 Å
P ×2 at 0.0490 0.7967 0.5664; neighbours 4 O at 1.51–1.55 Å
P ×2 at 0.5569 0.3150 0.5770; neighbours 4 O at 1.50–1.58 Å
C ×2 at 0.0205 0.7811 0.0827; neighbours 3 O at 1.23–1.30 Å
C ×2 at 0.4764 0.7477 0.9067; neighbours 3 O at 1.21–1.32 Å
O ×2 at 0.0604 0.2996 0.0550; neighbours 1 C at 1.23 Å, 2 Na at 2.24–2.27 Å
O ×2 at 0.0207 0.0937 0.3247; neighbours 1 P at 1.51 Å, 1 Ni at 2.05 Å, 2 Na at 2.35–2.83 Å
O ×2 at 0.4015 0.1676 0.4354; neighbours 1 P at 1.50 Å, 1 Ni at 1.94 Å, 1 Na at 2.30 Å
O ×2 at 0.3124 0.5455 0.4613; neighbours 1 P at 1.57 Å, 1 Ni at 1.89 Å, 2 Na at 2.51–2.62 Å
O ×2 at 0.1880 0.9266 0.5322; neighbours 1 P at 1.54 Å, 1 Ni at 1.92 Å, 1 Na at 2.44 Å
O ×2 at 0.1114 0.3330 0.5873; neighbours 1 P at 1.54 Å, 1 Ni at 1.90 Å, 2 Na at 2.43 Å
O ×2 at 0.1362 0.6822 0.6482; neighbours 1 P at 1.55 Å, 1 Ni at 1.87 Å, 1 Na at 2.33 Å
O ×2 at 0.4828 0.4367 0.6846; neighbours 1 P at 1.58 Å, 1 Ni at 1.87 Å, 2 Na at 2.45–2.73 Å
O ×2 at 0.6771 0.2479 0.6813; neighbours 1 P at 1.51 Å, 1 Ni at 2.01 Å, 1 Na at 2.63 Å
O ×2 at 0.0305 0.2635 0.8175; neighbours 1 C at 1.30 Å, 1 Ni at 1.96 Å, 2 Na at 2.26–2.47 Å
O ×2 at 0.4999 0.7812 0.7917; neighbours 1 C at 1.32 Å, 1 Ni at 1.88 Å, 1 Na at 2.29 Å
O ×2 at 0.3327 0.5929 0.8507; neighbours 1 C at 1.32 Å, 1 Ni at 1.89 Å, 2 Na at 2.42–2.82 Å
O ×2 at 0.8262 0.0751 0.8483; neighbours 1 C at 1.30 Å, 1 Ni at 1.87 Å, 1 Na at 2.34 Å
O ×2 at 0.4275 0.1607 0.9610; neighbours 1 C at 1.21 Å, 1 Na at 2.26 Å
Volume 275.6 Å³ per formula unit, formation energy −4055 kJ/mol
____________

**Task**
How many lines before this contain "group"?

**Answer**
1